**Data**
Crystal structures (calculated, ±3 kJ/mol per atom)

### Tb3InS6
Space group Pnnm (No. 58), 40 atoms in the conventional cell
Cell: a = 13.390 Å, b = 16.370 Å, c = 3.831 Å
Tb ×4 at 0.5411 0.7767 0.0000
Tb ×4 at 0.7518 0.6062 0.0000
Tb ×4 at 0.8122 0.8538 0.5000
In ×2 at 0.5000 0.5000 0.5000
In ×2 at 0.0000 0.5000 0.0000
S ×4 at 0.9052 0.5858 0.5000
S ×4 at 0.8079 0.9796 0.0000
S ×4 at 0.6134 0.8841 0.5000
S ×4 at 0.6828 0.7132 0.5000
S ×4 at 0.8893 0.7525 0.0000
S ×4 at 0.5215 0.6046 0.0000
Volume 210.0 Å³ per formula unit, formation energy -1922 kJ/mol

---

### InTi5S8
Space group C2/m (No. 12), 28 atoms in the conventional cell
Cell: a = 17.734 Å, b = 3.396 Å, c = 8.703 Å, β = 103.93 °
Ti ×2 at 0.5000 0.0000 0.5000
Ti ×4 at 0.2928 0.5000 0.1499
Ti ×4 at 0.1562 0.0000 0.4895
In ×2 at 0.0000 0.0000 0.0000
S ×4 at 0.1613 0.5000 0.0018
S ×4 at 0.2598 0.0000 0.3365
S ×4 at 0.0861 0.5000 0.3177
S ×4 at 0.4256 0.5000 0.3282
Volume 254.4 Å³ per formula unit, formation energy -1968 kJ/mol

---

### TlInS2
Space group I4/mcm (No. 140), 16 atoms in the conventional cell
Cell: a = 7.723 Å, c = 6.622 Å
Tl ×4 at 0.5000 0.5000 0.2500
In ×4 at 0.5000 0.0000 0.2500
S ×8 at 0.1694 0.6694 0.0000
Volume 98.7 Å³ per formula unit, formation energy -240 kJ/mol
Same arrangement of atoms: TlGaSe2, NaAlSe2, Hf2SiH, TlInSe2

---

### TlInS2
Space group R-3m (No. 166), 12 atoms in the conventional cell
Cell: a = 3.826 Å, c = 22.111 Å
Tl ×3 at 0.6667 0.3333 0.3333
In ×3 at 0.3333 0.6667 0.1667
S ×6 at 0.6667 0.3333 0.1020
Volume 93.4 Å³ per formula unit, formation energy -244 kJ/mol
Same arrangement of atoms: Ba2NCl, RbSmO2, LiCoF2, RbErSe2

---

Crystal structures (±0.7 kcal/mol per atom)

### TlIn3S5
Space group C2/m (No. 12), 36 atoms in the conventional cell
Cell: a = 20.211 Å, b = 3.829 Å, c = 12.750 Å, β = 121.33 °
Tl ×4 at 0.2627 0.5000 0.1994; neighbours 6 S at 3.11–3.53 Å
In ×4 at 0.6625 0.0000 0.4037; neighbours 6 S at 2.53–2.72 Å
In ×4 at 0.4494 0.0000 0.1895; neighbours 6 S at 2.45–3.12 Å
In ×2 at 0.5000 0.5000 0.5000; neighbours 6 S at 2.51–2.67 Å
In ×2 at 0.5000 0.5000 0.0000; neighbours 6 S at 2.58–2.71 Å
S ×4 at 0.4370 0.0000 0.8432; neighbours 4 In at 2.54–2.72 Å
S ×4 at 0.4279 0.5000 0.6112; neighbours 5 In at 2.51–3.12 Å
S ×4 at 0.2381 0.0000 0.3686; neighbours 3 In at 2.53–2.63 Å, 2 Tl at 3.11 Å
S ×4 at 0.4114 0.0000 0.3437; neighbours 3 In at 2.45–2.67 Å, 2 Tl at 3.21 Å
S ×4 at 0.6172 0.5000 0.9553; neighbours 3 In at 2.51–2.71 Å, 2 Tl at 3.53 Å
Volume 210.7 Å³ per formula unit, formation energy -146 kcal/mol

---

### TlIn5S8
Space group Cm (No. 8), 28 atoms in the conventional cell
Cell: a = 18.974 Å, b = 3.833 Å, c = 9.156 Å, β = 102.56 °
Tl ×2 at 0.0310 0.5000 0.4813; neighbours 6 S at 3.19–3.27 Å
In ×2 at 0.5001 0.5000 0.9994; neighbours 6 S at 2.60–2.63 Å
In ×2 at 0.2880 0.0000 0.6633; neighbours 6 S at 2.57–2.75 Å
In ×2 at 0.3591 0.0000 0.1023; neighbours 6 S at 2.42–3.27 Å
In ×2 at 0.1431 0.5000 0.8995; neighbours 6 S at 2.41–3.25 Å
In ×2 at 0.2172 0.5000 0.3350; neighbours 6 S at 2.53–2.80 Å
S ×2 at 0.0673 0.0000 0.7772; neighbours 3 In at 2.51–2.63 Å, 2 Tl at 3.27 Å
S ×2 at 0.1648 0.0000 0.4739; neighbours 3 In at 2.59–2.61 Å, 2 Tl at 3.19 Å
S ×2 at 0.2393 0.0000 0.1529; neighbours 5 In at 2.42–3.25 Å
S ×2 at 0.4144 0.0000 0.8786; neighbours 4 In at 2.50–2.75 Å
S ×2 at 0.0867 0.5000 0.1226; neighbours 4 In at 2.50–2.80 Å
S ×2 at 0.2620 0.5000 0.8457; neighbours 5 In at 2.41–3.27 Å

**Task**
Write out the line before this that has "0.8457; neighbours".

**Answer**
S ×2 at 0.2620 0.5000 0.8457; neighbours 5 In at 2.41–3.27 Å